[Exercise]
Copy the lines below from the one with "0.2500 0.7500" on.

[Given]
'''
# Crystal structures (computed, ±1.2 kcal/mol per atom)

ZrNi2In
Space group Fm-3m (No. 225), 16 atoms in the conventional cell
Cell: a = 6.250 Å
Zr ×4 at 0.5000 0.5000 0.0000
In ×4 at 0.5000 0.0000 0.0000
Ni ×8 at 0.2500 0.2500 0.2500
Volume 61.0 Å³ per formula unit, formation energy -48 kcal/mol

Zr2Ni2In
Space group P4_2/mnm (No. 136), 20 atoms in the conventional cell
Cell: a = 7.141 Å, c = 6.654 Å
Zr ×4 at 0.3248 0.3248 0.0000
Zr ×4 at 0.8377 0.1623 0.0000
In ×4 at 0.0000 0.5000 0.7500
Ni ×8 at 0.6251 0.3749 0.2333
Volume 84.8 Å³ per formula unit, formation energy -67 kcal/mol

In2O3
Space group Ia-3 (No. 206), 80 atoms in the conventional cell
Cell: a = 10.085 Å
In ×24 at 0.5000 0.2500 0.0339
In ×8 at 0.2500 0.7500 0.2500
O ×48 at 0.3904 0.1545 0.3819
Volume 64.1 Å³ per formula unit, formation energy -222 kcal/mol


Crystal structures (calculated, machine-learned potential, ±3 kJ/mol per atom)

Li4VTe3O12
Space group P1 (No. 1), 20 atoms in the conventional cell
Cell: a = 4.963 Å, b = 5.103 Å, c = 8.729 Å, α = 88.21 °, β = 88.88 °, γ = 86.01 °
Li ×1 at 0.9959 0.9997 0.3089; neighbours 4 O at 1.94–2.14 Å
Li ×1 at 0.4669 0.0212 0.1181; neighbours 3 O at 1.90–1.97 Å
Li ×1 at 0.0034 0.5156 0.6995; neighbours 5 O at 1.96–2.30 Å
Li ×1 at 0.4590 0.5700 0.8737; neighbours 4 O at 1.86–2.15 Å
V ×1 at 0.9952 0.0066 0.8919; neighbours 6 O at 1.80–2.03 Å
Te ×1 at 0.4992 0.0027 0.5984; neighbours 6 O at 1.88–1.95 Å
Te ×1 at 0.9959 0.4842 0.0766; neighbours 6 O at 1.86–1.99 Å
Te ×1 at 0.5021 0.5114 0.3990; neighbours 5 O at 2.01–2.21 Å
O ×1 at 0.7565 0.1066 0.7453; neighbours 1 V at 1.80 Å, 1 Te at 1.94 Å
O ×1 at 0.7260 0.1688 0.4449; neighbours 2 Te at 1.95–2.04 Å, 1 Li at 1.95 Å
O ×1 at 0.7852 0.1824 0.0550; neighbours 1 Li at 1.90 Å, 1 Te at 1.94 Å, 1 V at 1.95 Å
O ×1 at 0.3065 0.3392 0.5871; neighbours 2 Te at 1.91–2.09 Å, 1 Li at 1.96 Å
O ×1 at 0.1997 0.2985 0.9083; neighbours 1 V at 1.87 Å, 2 Li at 1.97–2.30 Å, 1 Te at 1.99 Å
O ×1 at 0.2119 0.2835 0.2140; neighbours 1 Te at 1.86 Å, 2 Li at 1.97–2.01 Å
O ×1 at 0.7969 0.6686 0.2330; neighbours 2 Te at 1.90–2.21 Å, 1 Li at 2.14 Å
O ×1 at 0.8044 0.6683 0.9114; neighbours 2 Li at 1.86–2.22 Å, 1 Te at 1.93 Å, 1 V at 2.03 Å
O ×1 at 0.7123 0.6734 0.5617; neighbours 2 Te at 1.95–2.01 Å, 1 Li at 2.01 Å
O ×1 at 0.2165 0.7785 0.0433; neighbours 1 Te at 1.93 Å, 2 Li at 1.95–2.15 Å, 1 V at 2.02 Å
O ×1 at 0.2892 0.8733 0.4412; neighbours 2 Te at 1.90–2.10 Å, 1 Li at 1.94 Å
O ×1 at 0.2772 0.8474 0.7478; neighbours 1 Te at 1.88 Å, 2 Li at 1.95–2.30 Å, 1 V at 2.01 Å
Volume 220.4 Å³ per formula unit, formation energy -3335 kJ/mol

LiVTe3O12
Space group P2 (No. 3), 17 atoms in the conventional cell
Cell: a = 4.745 Å, b = 8.287 Å, c = 5.069 Å, β = 91.68 °
Li ×1 at 0.0000 0.7089 0.0000; neighbours 6 O at 1.97–2.28 Å
V ×1 at 0.0000 0.9099 0.5000; neighbours 6 O at 1.85–1.90 Å
Te ×1 at 0.5000 0.5934 0.5000; neighbours 6 O at 1.87–1.97 Å
Te ×1 at 0.0000 0.0811 0.0000; neighbours 6 O at 1.90–1.93 Å
Te ×1 at 0.5000 0.3957 0.0000; neighbours 6 O at 1.89–1.97 Å
O ×2 at 0.2476 0.7455 0.6264; neighbours 1 Te at 1.87 Å, 1 V at 1.90 Å, 1 Li at 2.28 Å
O ×2 at 0.2868 0.4228 0.6785; neighbours 2 Te at 1.91–1.97 Å
O ×2 at 0.2041 0.0645 0.6852; neighbours 1 V at 1.85 Å, 1 Te at 1.90 Å
O ×2 at 0.7187 0.5656 0.8268; neighbours 2 Te at 1.94–1.97 Å, 1 Li at 1.97 Å
O ×2 at 0.7938 0.9138 0.8118; neighbours 1 V at 1.88 Å, 1 Te at 1.93 Å, 1 Li at 2.17 Å
O ×2 at 0.7480 0.2419 0.8584; neighbours 2 Te at 1.89–1.92 Å
'''

[Solution]
In ×8 at 0.2500 0.7500 0.2500
O ×48 at 0.3904 0.1545 0.3819
Volume 64.1 Å³ per formula unit, formation energy -222 kcal/mol


Crystal structures (calculated, machine-learned potential, ±3 kJ/mol per atom)

Li4VTe3O12
Space group P1 (No. 1), 20 atoms in the conventional cell
Cell: a = 4.963 Å, b = 5.103 Å, c = 8.729 Å, α = 88.21 °, β = 88.88 °, γ = 86.01 °
Li ×1 at 0.9959 0.9997 0.3089; neighbours 4 O at 1.94–2.14 Å
Li ×1 at 0.4669 0.0212 0.1181; neighbours 3 O at 1.90–1.97 Å
Li ×1 at 0.0034 0.5156 0.6995; neighbours 5 O at 1.96–2.30 Å
Li ×1 at 0.4590 0.5700 0.8737; neighbours 4 O at 1.86–2.15 Å
V ×1 at 0.9952 0.0066 0.8919; neighbours 6 O at 1.80–2.03 Å
Te ×1 at 0.4992 0.0027 0.5984; neighbours 6 O at 1.88–1.95 Å
Te ×1 at 0.9959 0.4842 0.0766; neighbours 6 O at 1.86–1.99 Å
Te ×1 at 0.5021 0.5114 0.3990; neighbours 5 O at 2.01–2.21 Å
O ×1 at 0.7565 0.1066 0.7453; neighbours 1 V at 1.80 Å, 1 Te at 1.94 Å
O ×1 at 0.7260 0.1688 0.4449; neighbours 2 Te at 1.95–2.04 Å, 1 Li at 1.95 Å
O ×1 at 0.7852 0.1824 0.0550; neighbours 1 Li at 1.90 Å, 1 Te at 1.94 Å, 1 V at 1.95 Å
O ×1 at 0.3065 0.3392 0.5871; neighbours 2 Te at 1.91–2.09 Å, 1 Li at 1.96 Å
O ×1 at 0.1997 0.2985 0.9083; neighbours 1 V at 1.87 Å, 2 Li at 1.97–2.30 Å, 1 Te at 1.99 Å
O ×1 at 0.2119 0.2835 0.2140; neighbours 1 Te at 1.86 Å, 2 Li at 1.97–2.01 Å
O ×1 at 0.7969 0.6686 0.2330; neighbours 2 Te at 1.90–2.21 Å, 1 Li at 2.14 Å
O ×1 at 0.8044 0.6683 0.9114; neighbours 2 Li at 1.86–2.22 Å, 1 Te at 1.93 Å, 1 V at 2.03 Å
O ×1 at 0.7123 0.6734 0.5617; neighbours 2 Te at 1.95–2.01 Å, 1 Li at 2.01 Å
O ×1 at 0.2165 0.7785 0.0433; neighbours 1 Te at 1.93 Å, 2 Li at 1.95–2.15 Å, 1 V at 2.02 Å
O ×1 at 0.2892 0.8733 0.4412; neighbours 2 Te at 1.90–2.10 Å, 1 Li at 1.94 Å
O ×1 at 0.2772 0.8474 0.7478; neighbours 1 Te at 1.88 Å, 2 Li at 1.95–2.30 Å, 1 V at 2.01 Å
Volume 220.4 Å³ per formula unit, formation energy -3335 kJ/mol

LiVTe3O12
Space group P2 (No. 3), 17 atoms in the conventional cell
Cell: a = 4.745 Å, b = 8.287 Å, c = 5.069 Å, β = 91.68 °
Li ×1 at 0.0000 0.7089 0.0000; neighbours 6 O at 1.97–2.28 Å
V ×1 at 0.0000 0.9099 0.5000; neighbours 6 O at 1.85–1.90 Å
Te ×1 at 0.5000 0.5934 0.5000; neighbours 6 O at 1.87–1.97 Å
Te ×1 at 0.0000 0.0811 0.0000; neighbours 6 O at 1.90–1.93 Å
Te ×1 at 0.5000 0.3957 0.0000; neighbours 6 O at 1.89–1.97 Å
O ×2 at 0.2476 0.7455 0.6264; neighbours 1 Te at 1.87 Å, 1 V at 1.90 Å, 1 Li at 2.28 Å
O ×2 at 0.2868 0.4228 0.6785; neighbours 2 Te at 1.91–1.97 Å
O ×2 at 0.2041 0.0645 0.6852; neighbours 1 V at 1.85 Å, 1 Te at 1.90 Å
O ×2 at 0.7187 0.5656 0.8268; neighbours 2 Te at 1.94–1.97 Å, 1 Li at 1.97 Å
O ×2 at 0.7938 0.9138 0.8118; neighbours 1 V at 1.88 Å, 1 Te at 1.93 Å, 1 Li at 2.17 Å
O ×2 at 0.7480 0.2419 0.8584; neighbours 2 Te at 1.89–1.92 Å